100字范文 > 增值税政策 policy on value-added tax英语短句 例句大全

增值税政策 policy on value-added tax英语短句 例句大全

时间:2022-09-28 22:18:02


增值税政策 policy on value-added tax英语短句 例句大全

增值税政策,policy on value-added tax

1)policy on value-added tax增值税政策


1.Several Proposals About Improving Value-Added Tax Policy On Taxpayers Who Pay Less Dimensions of Taxes;完善小规模纳税人增值税政策的几点建议

2.Inspiration for China from EU s Policies on VAT on E-Commerce;欧盟电子商务增值税政策对我国的启示

3.The Theorecial Basis and Policy Analysis of Public Appreciation-Towards the Problem and the Countermeasures of the Execution of the Land Value Increment Tax Policy of Our Country;涨价归公的理论依据与政策评析——兼论我国土地增值税政策执行中的问题与对策

4.The Research for the Policy and Question of the V.A.T and the V.A.T Refund;增值税及其出口退(免)税政策研究

5.Research on the Value Added Tax Transformation to Economic Influence in Jilin Province;增值税转型政策对吉林省经济的影响

6.Quantitative Analysis of the Implicit Tax Preference Policy in the VAT System;增值税制中隐性税收优惠政策的定量研究

7.The Research about Countermeasure That the Transformation of VAT Influencing on Finance & Revenue增值税转型对财政财务影响的对策研究

8.Research of Policy Functioning of Experimental Unit of the Shift of Value-added Tax;黑龙江省增值税转型试点政策运行情况研究

9.A Study on the Development of Ordinary Residential under Clearing of Land Value-added Tax Policy土地增值税清算政策下普通住宅开发的研究

10.the Analysis On the Impact and Countermeasures of Value-added Tax to Yichun Fiscal Revenue增值税转型对宜春财政收入的影响及对策分析

11.The Connotation of Consumption Based VAT and Its Basic Policy Framework消费型增值税的涵义与基本政策框架研究

12.Study on Problems and Countermeasures of VAT Loss in Our Country我国增值税税收流失问题与对策研究

13.The Impact of Value-added Tax Transformation on Finacial Revenue of Hengyang City and Its Countermeasures;增值税转型对衡阳市财政收入的影响与对策研究

14.An Analysis on the Effects of the VAT Transformation of in China-Wenzhou City of Zhejiang Province as an Example增值税转型的政策效应分析——以浙江省温州市为例

15.Problems and recommendations brought by the implementation of the new value-added tax policy of renewable resources关于再生资源增值税新政策实施带来的问题及建议

16.The Selection of Accounting Policies of Land Value-added Tax:An Empirical Study Based on Listed Companies in China土地增值税的会计政策选择——基于中国上市公司的实证研究

17.Game Analysis among Government, Goods Buyer and Goods Seller in Value Added Tax Evasion;增值税逃税中政府、商品买方与卖方的博弈

18.The government is propose to increase vat to 17.5%政府计划把增值税率提高到17.5%。


preferential principle of added-value增值税优惠政策

1.The tax plan can be drawn up by using thepreferential principle of added-value tax;and by the different taxpayers of added-value tax as well.既可利用增值税优惠政策进行税务筹划,也可以从增值税不同纳税人方面进行筹

3)tax policies税收政策

1.Tax Policies on Venture Capital in Taiwan and its Revelations;台湾创业投资税收政策及其启示

2.The analysis oftax policies which deal with economical development slows down应对经济增速减缓的税收政策分析

3.China has introduced a series oftax policies related with disposable wooden chopsticks from .阐述了以来中国出台的一系列有关一次性木筷的税收政策。

4)tariff policy关税政策

1.This paper studies the tariff of arithmetic mean and weighted mean of China tariff rate,surveys and measures the rationality abouttariff policy.通过对我国关税率的算术平均值和加权平均值的比较,对关税政策的合理性进行了测度与衡量。

5)taxation policy税收政策

1.Discussion on the Role of Point of Innovative Development of Binhai New Area under Taxation Policy Holding Out;税收政策支持滨海新区创新发展的作用点初探

2.Trade Deficit,Fiscal Deficit and Taxation Policy of the U.S in New Century;新世纪美国的贸易逆差、财政赤字与税收政策

3.The present condition of taxation shoulder and the choice oftaxation policy in our country;我国税收负担现状与税收政策的选择

6)tax and fee policy税费政策

1.A study ontax and fee policy in developing profitable hospitals/Study Group for Health Economic Association, Wenzhou City;营利性医院发展的税费政策研究

2.Many experiences have been accumulated in coal industry circular economy development,meanwhile some problems also occur in the aspect of price,tax and fee policy,mainly including imperfect pricing mechanism,insufficient compensation and weak incentives,and partial tax and fee policies should be improved.当前煤炭行业发展循环经济积累了一定的经验,但也暴露了一些问题,反映在价格税费政策方面,主要是价格机制不完善、补偿费缺失、激励优惠作用不明显、部分税费政策需要改进。


增值增值,升值 Appreciation, Accretion



Give each line further down that contains "NCC".

~~~
Calculated heats of reaction (gas phase, 298.15 K, ±1.8 to 5 kJ/mol)

reaction: type, reaction enthalpy (kJ/mol), Gibbs energy of reaction (kJ/mol)
CC(C)C(Br)NC(=O)c1ccccc1 + ClCl ⇌ CC(CCl)C(Br)NC(=O)c1ccccc1 + Cl: chlorination of a saturated carbon, -121, -117
NCNC(=O)c1cccc(C2CC2)c1 + ClCl ⇌ NCNC(=O)c1cc(Cl)cc(C2CC2)c1 + Cl: chlorination of the aromatic ring, -119, -117
COC(=N)CC(C)(C)C + C ⇌ CC(C)(C)C + COC(C)=N: exchange of groups with methane, 6, 1
CC(=O)NCC(=O)CC=O + OO ⇌ CC(=O)NCC(=O)CC(=O)O + O: oxidation of the C(=O)-H group with hydrogen peroxide, -368, -362
O=CC(=O)S + O ⇌ O=C(S)C(O)O: hydration of the carbonyl group, -36, 11
C#Cc1cc(OC)n[nH]1 + C ⇌ C#C + COc1cc(C)[nH]n1: exchange of groups with methane, 27, 24
CC(=O)NCOC(=O)c1cccc(C(F)(F)F)c1 + O[N+](=O)[O-] ⇌ CC(=O)NCOC(=O)c1cc([N+](=O)[O-])cc(C(F)(F)F)c1 + O: nitration of the aromatic ring with nitric acid, -114, -107
CCc1cnccc1NC(C)=O + O[N+](=O)[O-] ⇌ CCc1c(NC(C)=O)ccnc1[N+](=O)[O-] + O: nitration of the aromatic ring with nitric acid, -117, -110

-----

Reaction thermochemistry, computed (gas phase, 298.15 K, from a machine-learned potential, ±0.9 kcal/mol)

| reaction | type | heat of reaction (kcal/mol) |
| --- | --- | --- |
| O=[N+]([O-])c1cc(Cc2ccccc2)[nH]n1 + O[N+](=O)[O-] ⇌ O=[N+]([O-])c1ccc(Cc2cc([N+](=O)[O-])n[nH]2)cc1 + O | nitration of the aromatic ring with nitric acid | -28.8 |
| O=[N+]([O-])c1cc(Cc2ccccc2)[nH]n1 + C ⇌ Cc1cc([N+](=O)[O-])n[nH]1 + Cc1ccccc1 | exchange of groups with methane | 3.0 |
| O=[N+]([O-])c1cc(Cc2ccccc2)[nH]n1 + ClCl ⇌ O=[N+]([O-])c1cc(Cc2ccc(Cl)cc2)[nH]n1 + Cl | chlorination of the aromatic ring | -28.6 |
| O=[N+]([O-])c1cc(Cc2ccccc2)[nH]n1 + ClCl ⇌ O=[N+]([O-])c1cc(C(Cl)c2ccccc2)[nH]n1 + Cl | chlorination of a saturated carbon | -26.8 |
| O=[N+]([O-])c1cc(Cc2ccccc2)[nH]n1 + 3 [H][H] ⇌ Nc1cc(Cc2ccccc2)[nH]n1 + 2 O | reduction of the nitro group with hydrogen | -112.8 |
| O=[N+]([O-])c1cc(Cc2ccccc2)[nH]n1 + ClCl ⇌ O=[N+]([O-])c1cc(Cc2ccccc2Cl)[nH]n1 + Cl | chlorination of the aromatic ring | -29.9 |
| O=[N+]([O-])c1cc(Cc2ccccc2)[nH]n1 + O[N+](=O)[O-] ⇌ O=[N+]([O-])c1n[nH]c(Cc2ccccc2)c1[N+](=O)[O-] + O | nitration of the aromatic ring with nitric acid | -20.9 |
| O=[N+]([O-])c1cc(Cc2ccccc2)n[nH]1 + ClCl ⇌ O=[N+]([O-])c1cc(C(Cl)c2ccccc2)n[nH]1 + Cl | chlorination of a saturated carbon | -26.8 |
| O=[N+]([O-])c1cc(Cc2ccccc2)n[nH]1 + O[N+](=O)[O-] ⇌ O=[N+]([O-])c1[nH]nc(Cc2ccccc2)c1[N+](=O)[O-] + O | nitration of the aromatic ring with nitric acid | -18.9 |
| O=[N+]([O-])c1cc(Cc2ccccc2)n[nH]1 + ClCl ⇌ O=[N+]([O-])c1cc(Cc2ccc(Cl)cc2)n[nH]1 + Cl | chlorination of the aromatic ring | -29.2 |
| O=[N+]([O-])c1cc(Cc2ccccc2)n[nH]1 + 3 [H][H] ⇌ Nc1cc(Cc2ccccc2)n[nH]1 + 2 O | reduction of the nitro group with hydrogen | -111.1 |
| O=[N+]([O-])c1cc(Cc2ccccc2)n[nH]1 + ClCl ⇌ O=[N+]([O-])c1[nH]nc(Cc2ccccc2)c1Cl + Cl | chlorination of the aromatic ring | -23.9 |
| O=[N+]([O-])c1cc(Cc2ccccc2)n[nH]1 + O[N+](=O)[O-] ⇌ O=[N+]([O-])c1ccc(Cc2cc([N+](=O)[O-])[nH]n2)cc1 + O | nitration of the aromatic ring with nitric acid | -30.3 |
| O=[N+]([O-])c1cc(Cl)n[nH]1 + O[N+](=O)[O-] ⇌ O=[N+]([O-])c1[nH]nc(Cl)c1[N+](=O)[O-] + O | nitration of the aromatic ring with nitric acid | -14.5 |
| O=[N+]([O-])c1cc(Cl)n[nH]1 + ClCl ⇌ O=[N+]([O-])c1[nH]nc(Cl)c1Cl + Cl | chlorination of the aromatic ring | -22.2 |
| O=[N+]([O-])c1cc(Cl)n[nH]1 + 3 [H][H] ⇌ Nc1cc(Cl)n[nH]1 + 2 O | reduction of the nitro group with hydrogen | -113.2 |

-----
~~~

CC(=O)NCC(=O)CC=O + OO ⇌ CC(=O)NCC(=O)CC(=O)O + O: oxidation of the C(=O)-H group with hydrogen peroxide, -368, -362